Progress at the Uganda School For Orphans
These days there is always something new and exciting to report on at the Family Care Uganda School. To give you a quick recap in case this is the first you’re hearing of the project, the FCU School in Gulu, Uganda currently houses and educates over 200 children, mostly war orphans from the many years of regional conflict. Robin Yamaguchi and team purchased a plot of land in February 2013 and have been hard at work since then building new class rooms, dorms, a kitchen, library and staff housing – not to mention the 10 acre farm designed to provide food and supplemental income for the school.
Over the past few months, thanks to donations from Activated Ministries and other donors, the FCU school has been able to hire much needed staff, including teachers, security guards, cooks and more. A local paint company recently donated all the paint needed to give the school a fresh coat of paint making the classrooms and dorms brighter and more conducive to learning for each dear pupil. The kids have come out of such unimaginable difficulty, it’s thrilling to see them so earnest about learning and doing so well.
The biggest news is that the FCU team finished building an Administration block with rooms for the infirmary, a staff room, head teachers office and a library. The completion of the Administration building has made a big difference in the organization and running of the school.
The maize (corn) crop is growing well, as are the cassava, beans and ochra crops. The children are thrilled to have vegetables supplemented in their diets and enjoy helping out on the farm after school.
(calculated results from elsewhere)
=====
## Computed conformers of C[C@@H]1CSc2c(ccc(F)c2[C@H](O)c2ccccc2)C1 (isolated molecules, atoms numbered as in the SMILES, hydrogens last, from a machine-learned potential, ±0.4 kJ/mol)

conformer: shape, ΔE (kJ/mol)
- 1: C9-C11-C12-O13 -116°; C11-C12-O13-H30 -64°; C11-C12-C14-C15 -31°, 0.00
- 2: C9-C11-C12-O13 -118°; C11-C12-O13-H30 -62°; C11-C12-C14-C15 148°, 1.05
- 3: C9-C11-C12-O13 -119°; C11-C12-O13-H30 -62°; C11-C12-C14-C15 -31°, 1.06
- 4: C9-C11-C12-O13 54°; C11-C12-O13-H30 -65°; C11-C12-C14-C15 -26°, 2.15

-----

Computed acidities (isolated molecules, 298.15 K, machine-learned potential, ±0.5 kcal/mol)

CCN=CCCO

ion formed: atom, deprotonation enthalpy (kcal/mol)
- CCN=CCC[O-]: O, 374.0

CCN=CCNC(C)=O

- CCN=CC[N-]C(C)=O: N, 357.5
- [CH2-]C(=O)NCC=NCC: C, 375.0

CCN=CCOC(C)=O

- [CH2-]C(=O)OCC=NCC: C, 367.2

CCN=CCS(C)(=O)=O

- CCN=C[CH-]S(C)(=O)=O: C, 345.1
- [CH2-]S(=O)(=O)CC=NCC: C, 363.5

CN(C)CC=NCC#N

- CN(C)CC=N[CH-]C#N: C, 354.3

CN(C)CC=NCCN

- CN(C)CC=NCC[NH-]: N, 390.6
=====
Pictured below is Michael, one of the main school administrators, along with some of the main workers on the farm. Most of these women are mothers, most of whom are recent returnees from the rebel LRA and are very hard workers, grateful for a chance to raise money for their children.
On behalf of the Gulu team, we want to say a big thank you to each and every car donor who has made the decision to donate their car in order to help us further projects like this one. You play a big part in helping to change the everyday lives and the futures of these children and families.
If you would more information on other ways to assist us with this and other projects sponsored by Activated Ministries, such as contributing financially, give us call and we’ll help facilitate it.
*Note: All financial and vehicle donations made to Activated Ministries are tax deductible.